Sandra Gallina
Director General – DG SANTE
European Commission
Rue de la Loi 200 - 1049 Brussel
Belgium 22 December 2023
=====
# Ternary oxides from TeO3 and oxides of group 13 (calculated, ±0.3 eV)

element	reaction	energy per formula unit of product (eV)
Ga	Ga2O3 + TeO3 ⟶ Ga2TeO6	-1.00
In	In2O3 + TeO3 ⟶ In2TeO6	-1.39
Tl	Tl2O3 + TeO3 ⟶ Tl2TeO6	-0.98

---

# Ternary oxides from TeO3 and oxides of the 3d metals

Sc: reaction Sc2O3 + TeO3 ⟶ Sc2TeO6; energy per formula unit of product −1.44 eV. Cr: reaction Cr2O3 + TeO3 ⟶ Cr2TeO6; energy per formula unit of product −1.27 eV. Fe: reaction Fe2O3 + TeO3 ⟶ Fe2TeO6; energy per formula unit of product −0.95 eV.
=====
Ref.: Rare diseases diagnostics (i.e. “orphan diagnostics”) should be exempt from the Vitro Diagnostic Medical Devices Regulation (EU) 2017/746 in its Article 5.5
Dear Ms. Gallina,
We are jointly writing you on behalf of the European Society of Human Genetics (ESHG), EURORDIS-Rare Diseases Europe and the European Reference Networks (ERNs) Coordinators Group to express our concerns on the impact of certain provisions of the In Vitro Diagnostic Medical Devices Regulation (EU) 2017/746 (henceforward IVDR) on our community and urge the European Commission to take action.
As we will illustrate below, in its current form the IVDR negatively impacts the diagnosis and treatment of patients with rare diseases in Europe and hampers the development of rare disease diagnostics by the European private and public sector.
We also share a more general concern raised by Member States at the last EPSCO meeting that the transition to the new regulatory IVDR is not as advanced as necessary and there is a consequent, serious risk of shortages of devices, especially class D devices, which may seriously hinder the availability of in vitro devices in the Union.
We therefore call on the European Commission to:
- Grant an exemption of rare diseases/rare cancers diagnostics (or, as we propose, “orphan diagnostics”) from IVDR regulation in Article 5.5;
- Take all necessary measures, including those of legislative nature where appropriate, to reduce or avoid shortages of classes of devices that are essential for patients. This may include a further postponement of IVDR implementation.
Accessibility to medical devices necessary for diagnostics of rare diseases is of crucial importance to reduce the protracted journeys towards diagnosis that people living with rare disease experience, as recently confirmed by the Rare Barometer global survey on diagnosis (pending publication of results).
More than 70% of clinical decisions and therapy guidance are based on laboratory examinations. This is particularly impactful in the field of rare diseases, with more than 80% of them being of a genetic nature. Rare disease diagnostics are also highly relevant for the entire field of rare cancers where delayed diagnosis could have disastrous consequences. The number of EU citizens needing these tests is not small: with rare diseases affecting less than 1 in 2,000 inhabitants, cumulatively these individuals constitute around 5% of the general population, an estimated over 30 million citizens in Europe with a risk of developing one of the 6,000 rare diseases. In paediatrics, rare disease patients constitute a major part of all hospital admissions and are responsible for a substantial part of morbidity and mortality in minors.
We praise the rationale behind the IVDR aiming for “a robust, transparent, predictable and sustainable regulatory framework that ensures a high level of safety and health while supporting innovation”. Yet, as geneticists, clinicians, people and families of the rare disease community, we are afraid that neither health nor innovation will be supported when it comes to rare diseases. We observe concerning major shortcomings deriving from the application of the IVDR provisions, which are bound to have a detrimental impact on the health care systems of the EU Member States and on patients and people living with a rare disease:
'''
Relaxed crystal structures (computed, ±0.03 eV per atom)

### NaBaPrWO6
Space group Pnnn (No. 48), 40 atoms in the conventional cell, origin choice 2
Cell: a = 8.311 Å, b = 8.375 Å, c = 8.377 Å
Ba ×2 at 0.7500 0.7500 0.7500; neighbours 12 O at 2.84–3.13 Å
Ba ×2 at 0.2500 0.7500 0.2500; neighbours 12 O at 2.67–3.42 Å
Na ×2 at 0.2500 0.2500 0.7500; neighbours 4 O at 2.53 Å
Na ×2 at 0.7500 0.2500 0.2500; neighbours 4 O at 2.54 Å
Pr ×4 at 0.5000 0.5000 0.5000; neighbours 6 O at 2.31–2.35 Å
W ×4 at 0.0000 0.0000 0.0000; neighbours 6 O at 1.92 Å
O ×8 at 0.0486 0.7759 0.9766; neighbours 1 W at 1.93 Å, 1 Pr at 2.35 Å, 1 Na at 2.54 Å, 2 Ba at 2.84–3.13 Å
O ×8 at 0.9646 0.0142 0.7731; neighbours 1 W at 1.93 Å, 1 Pr at 2.31 Å, 2 Ba at 2.67–2.85 Å
O ×8 at 0.7763 0.9479 0.0240; neighbours 1 W at 1.92 Å, 1 Pr at 2.35 Å, 1 Na at 2.53 Å, 2 Ba at 2.84–3.42 Å
Volume 145.8 Å³ per formula unit, formation energy -28.64 eV per formula unit

### Na2Ba5Ru3O14
Space group P2_1 (No. 4), 48 atoms in the conventional cell
Cell: a = 5.776 Å, b = 24.195 Å, c = 5.858 Å, β = 119.27 °
Ba ×2 at 0.6792 0.4414 0.3591; neighbours 9 O at 2.60–3.12 Å
Ba ×2 at 0.3258 0.5567 0.6245; neighbours 10 O at 2.61–3.51 Å
Ba ×2 at 0.0021 0.3365 0.0325; neighbours 11 O at 2.73–3.44 Å
Ba ×2 at 0.9850 0.6639 0.9644; neighbours 11 O at 2.70–3.55 Å
Ba ×2 at 0.3405 0.2503 0.6978; neighbours 12 O at 2.87–3.05 Å
Na ×2 at 0.3393 0.4038 0.6896; neighbours 6 O at 2.21–2.68 Å
Na ×2 at 0.6726 0.5977 0.3064; neighbours 5 O at 2.17–2.40 Å
Ru ×2 at 0.6672 0.3058 0.3620; neighbours 6 O at 1.86–2.06 Å, 1 Ru at 2.72 Å
Ru ×2 at 0.3211 0.6934 0.6342; neighbours 6 O at 1.85–2.06 Å, 1 Ru at 2.72 Å
Ru ×2 at 0.9965 0.4979 0.9856; neighbours 5 O at 1.79–1.95 Å
O ×2 at 0.7572 0.4433 0.8689; neighbours 1 Ru at 1.79 Å, 1 Na at 2.32 Å, 4 Ba at 2.79–3.51 Å
O ×2 at 0.9238 0.5580 0.1216; neighbours 1 Ru at 1.80 Å, 1 Na at 2.40 Å, 3 Ba at 2.72–3.25 Å
O ×2 at 0.1786 0.4640 0.3271; neighbours 1 Ru at 1.93 Å, 1 Na at 2.36 Å, 4 Ba at 2.71–3.44 Å
O ×2 at 0.8255 0.5339 0.6445; neighbours 1 Ru at 1.95 Å, 1 Na at 2.32 Å, 4 Ba at 2.67–3.55 Å
O ×2 at 0.9779 0.3488 0.5205; neighbours 1 Ru at 1.88 Å, 1 Na at 2.26 Å, 4 Ba at 2.70–3.00 Å
O ×2 at 0.4699 0.6511 0.4700; neighbours 1 Ru at 1.88 Å, 1 Na at 2.25 Å, 4 Ba at 2.73–3.00 Å
O ×2 at 0.3676 0.2482 0.2117; neighbours 2 Ru at 2.05 Å, 4 Ba at 2.70–2.94 Å
O ×2 at 0.1737 0.7508 0.7896; neighbours 2 Ru at 2.05 Å, 4 Ba at 2.73–2.95 Å
O ×2 at 0.5012 0.3450 0.5140; neighbours 1 Ru at 1.86 Å, 1 Na at 2.21 Å, 4 Ba at 2.87–3.01 Å
O ×2 at 0.0022 0.6551 0.4805; neighbours 1 Ru at 1.85 Å, 1 Na at 2.17 Å, 4 Ba at 2.88–2.98 Å
O ×2 at 0.5056 0.3472 0.0498; neighbours 1 Ru at 1.88 Å, 1 Na at 2.29 Å, 4 Ba at 2.78–2.96 Å
O ×2 at 0.4667 0.6502 0.9413; neighbours 1 Ru at 1.89 Å, 1 Na at 2.26 Å, 4 Ba at 2.78–3.05 Å
O ×2 at 0.8232 0.2502 0.6648; neighbours 2 Ru at 2.05 Å, 4 Ba at 2.81–2.90 Å
O ×2 at 0.2922 0.4895 0.9551; neighbours 1 Ru at 1.81 Å, 2 Ba at 2.60 Å, 1 Na at 2.68 Å
Volume 357.1 Å³ per formula unit, formation energy -50.44 eV per formula unit

### Na2Ba5Ru3O14
Space group Cc (No. 9), 96 atoms in the conventional cell
Cell: a = 5.859 Å, b = 10.084 Å, c = 24.216 Å, β = 91.42 °
Ba ×4 at 0.9934 0.9935 0.1570; neighbours 11 O at 2.70–3.56 Å
Ba ×4 at 0.5172 0.8375 0.9343; neighbours 9 O at 2.60–3.11 Å
Ba ×4 at 0.0191 0.0005 0.3294; neighbours 11 O at 2.74–3.44 Å
Ba ×4 at 0.4713 0.8350 0.5495; neighbours 10 O at 2.62–3.47 Å
Ba ×4 at 0.5064 0.8308 0.2433; neighbours 12 O at 2.88–3.05 Å
'''
(end of the data)
- While laboratory-developed tests (in-house IVDs, IH-IVDs) could fill the “CE gap”, several aspects of IVDR affect their development, in particular the requirement of no equivalence to IVDR commercial tests now and (Article 5.5) additional administrative burden. This uncertainty of sustainability for IH-IVDs discourages their development for both administrative and economic reasons.
- IVDR calls for large and longitudinal cohorts, which are unavailable for most rare diseases because of their rarity (the largest group has a prevalence of less than 1 in a million per disease), thereby precluding fulfilment of several IVDR requirements that have not considered this specific aspect.
Since CE labelling has so far come with a significant price increase of the commercially offered diagnostic assays, the costs of rare disease diagnostics have increased. Costs of diagnostics is a major issue for most healthcare providers. Most of the players in this area do not have the capacity and financial background to sustain the vast regulatory burden imposed by IVDR to obtain CE labelling. - This considerable cost increase is likely to hinder indicated tests for economic reasons, as already seen in the USA where rare disease testing is plateauing due to high test costs and the refusal of insurance companies to cover them. Laboratory examinations are crucial for most clinical decisions and therapy guidance in the field of rare diseases, and their lack of availability may significantly impact on the quality and timeliness of rare disease diagnoses.
- Expertise in the field of rare diseases is scarce and individual teams centred around European Reference Networks (ERN) have been facing a high burden of multidisciplinary care, whereby additional administrative burden related to the full implementation of IVDR will challenge the generally understaffed and underfunded ERN Healthcare Providers.
- Companies are re-evaluating their rare disease portfolios and prioritising diseases or techniques used by larger patient groups. In addition, companies are shifting clinical trials and beta-testing to other regions of the world. Consequently, European patients may remain devoid of the latest technological developments and the EU could fall behind in highly competitive fields of genomics and in the development of personalised medicine-based therapies (e.g. gene therapy).
We are seriously concerned that this would result in a shortage of crucially important genetics diagnostics, and therefore lead to missed, delayed or inaccurate diagnoses. This would roll back advances made in the last decade in the field of rare disease diagnostics and challenge the substantial improvements towards shortening of the diagnostic odyssey of people with rare diseases.
These serious issues related to IVDR-related diagnostics were fully recognised by the participants of last year's conference organised by the Czech EU Council Presidency “Towards a New European Policy Framework: Building the Future Together for Rare Diseases”1 (Prague, 25-26 October 2022). The “Call to Action”2 that ensued the conference was supported by 22 EU Member States, representing over 82% of the EU general population.
We appreciate the MDCG guidance document on art. 5.5 of the Regulation that would in detail define based on practical experience and including practical ways for their implementation. Nevertheless, this is not sufficient to ensure that in vitro medical devices necessary for proper diagnostics of rare diseases remain available on the market and further action is needed. The MDCG document is a guidance document, which is not legally binding, and in any case the suggested guidance is still administratively very demanding for academic laboratories which bear the brunt of orphan diagnostics for ERNs (at university hospitals).
The European Union needs a system that supports the innovation of rare disease diagnostics. The IVDR unfortunately leads to opposite outcomes. This is why we collectively call for adequate measures to be taken in the shortest delay to exempt “orphan diagnostics” from IVDR, Article 5.5, and all the necessary measures that are necessary to avoid shortages of diagnostic devices of crucial important for EU patients, which may include a further postponement of IVDR implementation.
We would welcome any opportunity to discuss these issues and remain available for further in-person or e-mail discussions on this very important topic for European health care.
Yours sincerely,
The ESHG working group on the IVDR regulation